Count the lines below that hold "Cd3TeO6".

~~~
# Relaxed crystal structures (calculated, from a machine-learned potential, ±0.03 eV per atom)

### Cd3TeO6
Space group P2_1/c (No. 14), 20 atoms in the conventional cell
Cell: a = 5.469 Å, b = 5.622 Å, c = 9.683 Å, β = 124.41 °
Cd ×4 at 0.2699 0.4536 0.2585; neighbours 5 O at 2.23–2.55 Å
Cd ×2 at 0.5000 0.5000 0.0000; neighbours 6 O at 2.19–2.35 Å
Te ×2 at 0.0000 0.5000 0.5000; neighbours 6 O at 1.91–1.94 Å
O ×4 at 0.2455 0.7798 0.5806; neighbours 1 Te at 1.92 Å, 3 Cd at 2.23–2.55 Å
O ×4 at 0.6603 0.6749 0.4502; neighbours 1 Te at 1.91 Å, 2 Cd at 2.19–2.25 Å
O ×4 at 0.8966 0.9265 0.7777; neighbours 1 Te at 1.94 Å, 3 Cd at 2.26–2.35 Å
Volume 122.8 Å³ per formula unit, formation energy −13.86 eV per formula unit

---

### Zn3Cd3Te2O12
Space group Ia-3d (No. 230), 160 atoms in the conventional cell
Cell: a = 12.459 Å
Zn ×24 at 0.3750 0.0000 0.2500; neighbours 4 O at 1.92 Å
Cd ×24 at 0.1250 0.0000 0.2500; neighbours 8 O at 2.38–2.53 Å
Te ×16 at 0.5000 0.5000 0.5000; neighbours 6 O at 1.92 Å
O ×96 at 0.1064 0.2005 0.2754; neighbours 1 Zn at 1.92 Å, 1 Te at 1.92 Å, 2 Cd at 2.38–2.53 Å
Volume 241.7 Å³ per formula unit, formation energy −30.26 eV per formula unit
Same arrangement of atoms: Mn3Ga2Ge3O12, Y3Sc2Ga3O12, Mg3Fe2Ge3O12, Nd3Ho2Ga3O12

---

### CdTi2O5
Space group Cmcm (No. 63), 32 atoms in the conventional cell
Cell: a = 3.690 Å, b = 10.110 Å, c = 10.528 Å
Ti ×8 at 0.5000 0.1295 0.5657; neighbours 6 O at 1.80–2.25 Å
Cd ×4 at 0.5000 0.1917 0.2500; neighbours 6 O at 2.14–2.44 Å
O ×8 at 0.5000 0.0436 0.1048; neighbours 2 Ti at 1.80–1.99 Å, 1 Cd at 2.14 Å
O ×8 at 0.5000 0.3159 0.0514; neighbours 3 Ti at 1.93–2.25 Å, 1 Cd at 2.44 Å
O ×4 at 0.0000 0.3123 0.2500; neighbours 2 Ti at 2.03 Å, 2 Cd at 2.21 Å
Volume 98.2 Å³ per formula unit, formation energy −22.16 eV per formula unit
~~~

1